Orchestrating an All-Encompassing Conception of the Legitimate Domains of Government Control over Individuals
May 16, 2016 in News by RBN Staff
If anyone managed to avoid the fury over this past weekend over the Obama Administration’s Transgender Bathroom decrees http://www2.ed.gov/about/offices/list/ocr/letters/colleague-201605-title-ix-transgender.pdf and this http://www2.ed.gov/about/offices/list/oese/oshs/emergingpractices.pdf , you either have a set of headphones we would all like to acquire or you had a loved one just graduate. Most of the coverage and outrage is directed at imagining the physical intrusiveness of this edict. Occasionally we will get someone stating that this is not the role of the federal government. Reading both those releases though makes it quite clear that we have governments insisting they can command ‘citizens’ to defer to personal perceptions that disregard physical reality.
Let’s take a look at how useful that command ability is for those who have long sought to bring fundamental transformation to human societies, targeting what people value and how they must behave. Anyone think it is a coincidence that the sacred point for deference–personal perception–is precisely the point that the cyberneticists have wanted to control going back to those Macy conferences in the 40s? I just happened to have an essay from 1973 from Heinz Von Foerster (who edited the conference reports) telling researchers that “Since there are only 100 million sensory receptors, and about 10,000 billion synapses in our nervous system, we are 100 thousand times more receptive to changes in our internal than in our external environment.”
Is it any wonder governments have decided to target that internal ‘Simplex’ at a biological, neural level to gain the compliant citizens they (and their donor class like the Chambers of Commerce) want for the 21st Century? Refuse to believe me because it seems too horrible to contemplate? Let’s go looking for well-connected confessions from people at two places that have been ringleaders in these plans for us going back decades–MIT and Harvard. When I found out that in 1987 Stewart Brand wrote a book called The Media Lab: Inventing the Future at MIT, I got a copy. The last chapter has a fascinating, matter-of-fact conversation with Peter Schwartz that called attention to something I warned about in the early days of the blog. http://www.invisibleserfscollar.com/why-the-world-makes-far-more-sense-if-you-add-dirigisiste-to-the-things-you-understand/
“Schwartz: No, I think most of the world still believes it is appropriate for the government to control what the people will know. It’s really quite amazing–to me at least, having grown up in the United States. Regimes everywhere are–a term that is not well known in the United States–dirigiste. French word. Literally, it means state direction. It isn’t socialism, it isn’t fascism, it’s essentially the idea that part of the central role of the state is to direct society–as opposed to take care of a few things and let everybody else take care of themselves, which is [was?] the US philosophy. Most every country in the world is in some sense dirigiste.”
Now even if I had not explained recently what Upravleniye meant or the Science of the Individual or the required state and local economic planning now in WIOA or the change and then monitor the mental models of each student laid out in ESSA–the new federal education legislation, anyone want to venture a guess as to which direction global education reforms emanating from the UN would be taking the US on the dirigistetemplate? But the MIT conversation was not over and the other speaker was Jay Ogilvy, formerly director of research of the Values and Lifestyles Program at SRI International. Now I know SRI used to stand for Stanford Research and was involved in a hugely troubling task force called Changing Images of Man among lots of other things. Let’s listen in decades later to what Ogilvy said to Brand:
“Ogilvy added: What gets me is how utterly inappropriate our basic economic categories are. We need to recast the concept of property for one thing, because in Marx’s terms property is by definition alienable: that is, unlike your elbow which is you and not yours, property must be transferable to another (alia equals other). I sell you the cow. You got the cow. I don’t have the cow anymore. I sell you information. You got the information. I still have the information. That’s one anomaly.
Another anomaly: intrinsic in information is the ‘difference that makes a difference’–to a receiver. So the condition of the receiver is an important part of whether a given signal is or is not information. Is it news or isn’t it news? Well, that depends on the receiver and the receiver’s ability to understand it. That’s not true of a ton of steel. It’s not true of a ton of wheat.”
Where else do we get such a chance to eavesdrop on insiders so we can recognize that we, and especially students with still malleable minds, are the receivers (author’s italics but my bolding) whose ability to understand needs to be manipulated at the internalized (see ratios above), neurological level. Still resisting? When I kept encountering references to the book Harvard and the Unabomber and the social science experiments it laid out going on at Harvard in the 50s involving some of the Macy Cybernetics conference participants, I decided I should read it too. Turns out the author Alston Chase had also graduated from Harvard in the 1950s and he was rather matter-of-fact as well about how “Psychology came to be seen as a powerful tool that could be used for good (when employed by an enlightened elite) or for evil (when used by Hitler).”
Unrelated to the text above, a data listing:
____________
Relaxed crystal structures (computed, ±0.03 eV/atom)

OsF6
Space group Pnma (No. 62), 28 atoms in the conventional cell
Cell: a = 9.272 Å, b = 8.451 Å, c = 4.896 Å
Os ×4 at 0.6285 0.2500 0.5874
F ×8 at 0.4837 0.5972 0.2557
F ×4 at 0.2459 0.2500 0.6101
F ×8 at 0.2407 0.0972 0.0687
F ×4 at 0.0106 0.2500 0.2140
Volume 95.9 Å³ per formula unit, formation energy -1.590 eV/atom

PF5
Space group P6_3/mmc (No. 194), 12 atoms in the conventional cell
Cell: a = 5.471 Å, c = 6.066 Å
P ×2 at 0.6667 0.3333 0.7500
F ×6 at 0.8277 0.6554 0.7500
F ×4 at 0.3333 0.6667 0.5109
Volume 78.6 Å³ per formula unit, formation energy -2.802 eV/atom
Same arrangement of atoms: AsF5, SbCl5

PtP4F12
Space group I-43m (No. 217), 34 atoms in the conventional cell
Cell: a = 8.144 Å
P ×8 at 0.3424 0.6576 0.3424
Pt ×2 at 0.5000 0.5000 0.5000
F ×24 at 0.1439 0.3467 0.1439
Volume 270.0 Å³ per formula unit, formation energy -2.441 eV/atom

* * *

## Crystal structures (calculated, ±5 kJ/mol per atom)

### RbRu4O8
Space group I4/m (No. 87), 26 atoms in the conventional cell
Cell: a = 9.885 Å, c = 3.129 Å
Rb ×2 at 0.0000 0.0000 0.0000
Ru ×8 at 0.3347 0.1496 0.0000
O ×8 at 0.7981 0.8492 0.5000
O ×8 at 0.5444 0.8425 0.5000
Volume 152.9 Å³ per formula unit, formation energy −1445 kJ/mol

### YPd2Au
Space group I-4m2 (No. 119), 8 atoms in the conventional cell
Cell: a = 4.024 Å, c = 8.593 Å
Y ×2 at 0.0000 0.5000 0.2500
Pd ×2 at 0.0000 0.0000 0.0000
Pd ×2 at 0.5000 0.0000 0.2500
Au ×2 at 0.5000 0.5000 0.0000
Volume 69.6 Å³ per formula unit, formation energy −328 kJ/mol
Same arrangement of atoms: WMnRu2, TaOs2In, ScIr2Zn

### NaC2N4O4
Space group P2_1/c (No. 14), 44 atoms in the conventional cell
Cell: a = 5.879 Å, b = 8.860 Å, c = 12.813 Å, β = 113.36 °
Na ×4 at 0.6874 0.4263 0.6810
C ×4 at 0.1920 0.3023 0.8452
C ×4 at 0.3491 0.3441 0.0183
N ×4 at 0.3301 0.1726 0.8994
N ×4 at 0.4271 0.2011 0.0080
N ×4 at 0.2091 0.4129 0.9256
N ×4 at 0.4213 0.4066 0.1307
O ×4 at 0.0718 0.3111 0.7422
O ×4 at 0.5514 0.3285 0.2113
O ×4 at 0.3472 0.5330 0.1396
O ×4 at 0.0718 0.5521 0.5156
Volume 153.2 Å³ per formula unit, formation energy −173 kJ/mol

---

## Crystal structures (±0.03 eV per atom)

### BaCaI4
Space group C2/m (No. 12), 48 atoms in the conventional cell
Cell: a = 15.600 Å, b = 14.047 Å, c = 13.070 Å, β = 115.53 °
Ba ×4 at 0.7929 0.5000 0.6436; neighbours 6 I at 3.26–3.56 Å
Ba ×4 at 0.0000 0.7064 0.0000; neighbours 6 I at 3.27–3.58 Å
Ca ×4 at 0.8267 0.5000 0.1602; neighbours 6 I at 2.98–3.24 Å
Ca ×4 at 0.0000 0.6751 0.5000; neighbours 6 I at 2.97–3.22 Å
I ×8 at 0.6936 0.3351 0.0961; neighbours 1 Ca at 2.98 Å, 1 Ba at 3.27 Å
I ×8 at 0.8347 0.1937 0.4202; neighbours 1 Ca at 2.97 Å, 1 Ba at 3.26 Å
I ×4 at 0.8529 0.5000 0.4162; neighbours 3 Ca at 3.19–3.22 Å, 1 Ba at 3.48 Å
I ×4 at 0.8514 0.5000 0.9317; neighbours 1 Ca at 3.17 Å, 3 Ba at 3.47–3.58 Å
I ×8 at 0.0025 0.3516 0.2590; neighbours 2 Ca at 3.19–3.24 Å, 2 Ba at 3.47–3.56 Å
Volume 323.1 Å³ per formula unit, formation energy -10.97 eV per formula unit

### Li4Co3Ni3Sn2O16
Space group P1 (No. 1), 28 atoms in the conventional cell
Cell: a = 5.661 Å, b = 5.693 Å, c = 9.388 Å, α = 89.44 °, β = 89.90 °, γ = 60.46 °
Li ×1 at 0.3374 0.3210 0.1041; neighbours 4 O at 1.87–2.04 Å
Li ×1 at 0.9985 0.0002 0.0048; neighbours 4 O at 1.76–1.86 Å
Li ×1 at 0.9979 0.0081 0.5048; neighbours 4 O at 1.75–1.86 Å
Li ×1 at 0.6635 0.6669 0.6081; neighbours 4 O at 1.86–2.09 Å
Co ×1 at 0.1687 0.6615 0.7854; neighbours 6 O at 1.89–1.93 Å
____________
On the list of things the Enlightened forgot to mention was the “rise of psychology in public policy” because “the masses could not be trusted, or, as the historian Ellen Herman put it, summarizing the thinking of this time, ‘mass opinion was dangerous as well as fickle…[It] was a real threat to rational planning.” Another word for such planning is dirigiste and the most effective and hard to observe place to enact such planning would be to go after what the so-called receiver has internalized to guide their perceptions and then interpretations of daily experiences.
Still want more quotes as to intentions? “Yet in their heart of hearts they had lost faith in people and embraced a new paternalism. They became what historian Brett Gary calls ‘nervous liberals,’ beset by ‘propaganda anxieties.’ Saving democracy, these scholars concluded, required new psychological techniques that would point public opinion in ‘correct’ directions. Social science was seen as not just a way to understand man, but to control him as well.”
Well, I am ready to leave Cambridge and whatever is in that air along the Charles River beyond world-class hubris. Let’s get back to why all this is clearly relevant to what the planners want to achieve with these Transgender Edicts. When I wrote my book Credentialed to Destroy , a professor–Ernst Von Glasersfeld and his theory of radical constructivism–figured prominently in what was known in the 90s as the Math Wars and what is really being changed via math classes now. What I learned recently was that Glasersfeld’s theories were a part of cybernetics aspirations and that he had written for a 1984 book called The Invented Reality.
Now if governments wish to guide societies and control citizens at a neural level without that really being appreciated, how useful is a theory of education or philosophy (depending on the department of the advocating professor) that preaches to students and future doctorates and administrators that:
“it does not matter what an object might be like in ‘reality’ or from an ‘objective’ point of view; what matters is exclusively whether or not it performs or behaves in the way that is expected of it, that is, whether or not it fits.”
Getting at perception and controlling it gives a means to literally change how students will act in the future to alter reality and how they will insist on interacting with others. That’s why the physical reality of anatomical parts and other ways to protect privacy and feelings are not enough for the Civil Rights Advocates. They know, and we should to, that all these theories on how to turn students, principals, and people in general into Marx’s Makers of History ride on using education to control perception. People may not like the bathroom edicts, but is anyone questioning the legitimacy of legally compelling how the world must work simply on the basis of a student’s declared perception of being transgender?
In 1979 Glasersfeld and a Viennese prof, John Richards, published a paper called “The Control of Perception and the Construction of Reality.” I am really not speculating here on how crucial controlling individual perception has always been to transformational plans to a planned society that meets all human needs. The transformationalists, showing their fondness for italics, want to shift the purpose of education away from What is the structure of the real world? to a cognitive, internalized emphasis on What is the structure of our experiential world? That is precisely the point of emphasis in the Transgender Edicts: Does the student perceive themselves to be a different gender? No need for psychiatric or medical evidence. A personal declaration will do and must be accepted at face value.
This is simply a furthering of the governments’ desire for to be dirigiste and to plan using psychological techniques. As that 1979 article in Dialectica stated, that desired shift simply needed that “We thus redefine ‘knowledge’ as pertaining to invariances [like how they subjectively perceive gender or racism or White Privilege] in the living organism’s experience rather than to entities, structures, and events in an independently existing world. Correspondingly, we redefine ‘perception.’ It is not the reception or duplication of information that is coming in from the outside, but rather the construction of the invariances by which the organism can assimilate and organize its experience.”
Anyone beginning to see why all mandates now push a concept-based, activity-oriented [project-based learning] focus for education for everyone? We need to recognize that the theorists are using education to enact their observation that “the brain’s model of reality, as far as consciousness is concerned, is reality–there is nothing else to perceive.” By manipulating that model of reality through educational practices and then insisting that we must all defer to that manipulated perception of reality, the Transgender Edicts are not just about bathrooms and privacy. The government is continuing to insist that individual perception is a legitimate area for it to manipulate. Then we must all accept the results of the consciousness that was intentionally fostered to believe in the need for change.
A Haverford philosophy professor cited in a footnote concluded that ” today [writing in 1988] the type of dialogical communities that are required for its flourishing are being distorted, undermined, and systematically blocked from coming into existence.” The Transgender Edicts with their deference to personal perception over actual reality, the Science of Virtues and other pushes of Character and values first, and the ubiquity now of a Whole Child emphasis and emotions as an integral component of learning are all means to remove the barriers to the desired communities that promote the desired “solidarity with our fellow human beings.”
I am not the one who throughout the 80s in elite higher ed kept quoting from Marx on what must be done to change history. This is how Richard J Bernstein concluded his book on Beyond Objectivism and Relativism:
“Marx’s second thesis on Feuerbach, especially his claim that ‘man must prove the truth, the reality and power, the this-sidedness of his thinking in practice,’ is a fitting conclusion to this study. We can no longer share Marx’s theoretical certainty or revolutionary self-confidence. There is no guarantee, there is no necessity, no ‘logic of history’ that must inevitably lead to dialogical communities that embrace all of humanity and in which reciprocal judgment, practical discourse, and rational persuasion flourish.”
So ‘standards-based education reforms’ were called on to alter perception to force what was never inevitable at all. Now we get legal decrees to further that same actual mandate and restart the hoped-for transformation.
See how this is not really about locker rooms and bathrooms?